Ds is 19mths and screams blue murder every time he goes to bed.
I guess if I look back at it, it probably started when DS was about 10mths old. He had a really rough time with teething and illness so for sanity sakes gave him a dummy. He had this for about a month but then it started causing more problems than it was worth so removed it cold turkey, and to be honest he wasn’t that phased by it. He would cry when I put him to bed then, and I just settled him with sh/pat and it seemed to work for the most part.
-- a table of results --
____________
Bond dissociation enthalpies (computed, isolated molecules, 298.15 K, some bonds left out, ±2 kJ/mol)

CSCSSCCc1ccccc1

bond: radicals formed | bond dissociation enthalpy (kJ/mol)
C-S: [CH3] (methyl radical) + [S]CSSCCc1ccccc1 | 312.5
C-S: C[S] + [CH2]SSCCc1ccccc1 | 287.9
C-S: [CH2]SC + [S]SCCc1ccccc1 | 220.8
S-S: CSC[S] + [S]CCc1ccccc1 | 280.7
C-S: CSCS[S] + [CH2]Cc1ccccc1 | 258.7
C-C: [CH2]SSCSC + [CH2]c1ccccc1 (benzyl radical) | 309.5
C-C: [CH2]CSSCSC + [c]1ccccc1 (phenyl radical) | 430.2
C-H: [CH2]SCSSCCc1ccccc1 + [H] (hydrogen atom) | 394.8
C-H: CS[CH]SSCCc1ccccc1 + [H] (hydrogen atom) | 372.1
C-H: CSCSS[CH]Cc1ccccc1 + [H] (hydrogen atom) | 393.3
C-H: CSCSSC[CH]c1ccccc1 + [H] (hydrogen atom) | 369.1
C-H: CSCSSCCc1[c]cccc1 + [H] (hydrogen atom) | 471.6
C-H: CSCSSCCc1c[c]ccc1 + [H] (hydrogen atom) | 472.0
C-H: CSCSSCCc1cc[c]cc1 + [H] (hydrogen atom) | 472.8

CC(C)C1CCNC1Br

C-C: [CH3] (methyl radical) + C[CH]C1CCNC1Br | 370.9
C-Br: CC(C)C1[CH]NCC1 + [Br] (bromine atom) | 293.8
C-H: [CH2]C(C)C1CCNC1Br + [H] (hydrogen atom) | 426.4
C-H: C[C](C)C1CCNC1Br + [H] (hydrogen atom) | 407.0
C-H: CC(C)C1[CH]CNC1Br + [H] (hydrogen atom) | 412.4
C-H: CC(C)C1C[CH]NC1Br + [H] (hydrogen atom) | 386.3
N-H: CC(C)C1CC[N]C1Br + [H] (hydrogen atom) | 406.1
C-H: CC(C)C1CCN[C]1Br + [H] (hydrogen atom) | 399.9
____________
Then he had another stint of screaming when he started at daycare (at 12mths), and I figured out it was because they stayed in with them until they were asleep. Daycare have now stopped doing this but the screaming continues and it seems to be getting worse.
I started doing WI/WO but that seemed to make it worse, so I now stand at the door where he can’t see me but talk to him until he is quiet. I have been very committed to this for over a month now and it doesn’t seem to be making much difference. If I stay anywhere he can see me he is hysterical and it takes 5 times longer to settle him.
He only cries for a minute or 2 then calms down and I can leave. He will then either go straight to sleep or chat to himself. Either way it is heart breaking and I am over it. I have also just found out I am preggie with #2 so we will have to move into a big bed soon and want this to be resolved before we do that.
They say at daycare he doesn’t cry, and that he is one of their better sleepers (I never thought I would ever hear that). And he also doesn’t do as badly with DH, it is one pathetic yelp and then slience. And he definitely doesn’t do it with my mum when she looks after him.
I don’t think he is scare of his room, as he loves going in there and will play happily in his cot for ages when he wakes up and generally wakes up happy. I have put a nightlight in there to see if that helped and can’t say it has made much of a difference either,
I am pretty sure it isn’t a routine thing as it has been going on way too long for that and if he is UT he will just chat for a while once he has clamed down.
[calculated results, not part of this piece]
Calculated conformers (isolated molecules, atoms numbered as in the SMILES, hydrogens last, machine-learned potential, ±0.004 eV)

CC(=O)/C=C\C=N/C#N

conformer: shape | energy above the lowest (eV)
1: C1-C2-C4-C5 171°; C4-C5-C6-N7 179° | 0.000
2: C1-C2-C4-C5 0°; C4-C5-C6-N7 179° | 0.125
3: C1-C2-C4-C5 -13°; C4-C5-C6-N7 -61° | 0.284

CC(=O)/C=C/C=N/C(F)(F)F

1: C1-C2-C4-C5 -180°; C4-C5-C6-N7 180°; C6-N7-C8-F9 -119° | 0.000
2: C1-C2-C4-C5 0°; C4-C5-C6-N7 -180°; C6-N7-C8-F9 -60° | 0.013
3: C1-C2-C4-C5 179°; C4-C5-C6-N7 1°; C6-N7-C8-F9 122° | 0.069
4: C1-C2-C4-C5 0°; C4-C5-C6-N7 0°; C6-N7-C8-F9 -59° | 0.138

CC(=O)/C=C/C=N\C(F)(F)F

1: C1-C2-C4-C5 0°; C4-C5-C6-N7 -180°; C6-N7-C8-F9 -61° | 0.000
2: C1-C2-C4-C5 179°; C4-C5-C6-N7 178°; C6-N7-C8-F9 -179° | 0.039
3: C1-C2-C4-C5 -175°; C4-C5-C6-N7 -52°; C6-N7-C8-F9 -162° | 0.219
4: C1-C2-C4-C5 3°; C4-C5-C6-N7 55°; C6-N7-C8-F9 -80° | 0.248

CC(=O)/C=C/C=N\C1CC1

1: C1-C2-C4-C5 0°; C4-C5-C6-N7 178°; C6-N7-C8-C9 -146° | 0.000
2: C1-C2-C4-C5 180°; C4-C5-C6-N7 180°; C6-N7-C8-C9 -147° | 0.004
3: C1-C2-C4-C5 0°; C4-C5-C6-N7 -43°; C6-N7-C8-C9 -159° | 0.138

CC(=O)/C=C\C=N\C1CC1

1: C1-C2-C4-C5 -178°; C4-C5-C6-N7 -180°; C6-N7-C8-C9 147° | 0.000
2: C1-C2-C4-C5 -4°; C4-C5-C6-N7 179°; C6-N7-C8-C9 -147° | 0.101
3: C1-C2-C4-C5 1°; C4-C5-C6-N7 179°; C6-N7-C8-C9 34° | 0.246

CC(=O)/C=C/C=N/[C@H]1CO1

1: C1-C2-C4-C5 1°; C4-C5-C6-N7 179°; C6-N7-C8-C9 -77° | 0.000
2: C1-C2-C4-C5 179°; C4-C5-C6-N7 179°; C6-N7-C8-C9 -78° | 0.035
3: C1-C2-C4-C5 -178°; C4-C5-C6-N7 179°; C6-N7-C8-C9 148° | 0.108
4: C1-C2-C4-C5 -179°; C4-C5-C6-N7 -2°; C6-N7-C8-C9 -77° | 0.122
5: C1-C2-C4-C5 0°; C4-C5-C6-N7 -3°; C6-N7-C8-C9 -78° | 0.124


**Geometry, calculated (gas phase, Å, at the energy minimum)**

30
C10H13N2O4P
C -0.837 -1.099 -0.754
H -0.669 -0.541 -1.663
H -0.811 1.471 -1.145
H 3.154 0.503 -1.903
H -0.035 1.100 1.573
O -2.309 -4.919 -0.904
O -2.240 -5.099 1.254
C -0.742 -1.316 1.650
C -0.089 1.740 -0.373
H 1.555 0.003 -2.438
H -1.578 -2.825 -1.802
N -2.067 -4.479 0.213
C -1.539 -3.125 0.310
H 2.472 1.718 0.952
N 0.007 0.719 0.639
H 3.600 2.569 -0.121
H 2.284 3.459 0.640
H -1.224 4.711 -0.120
C 2.107 0.441 -1.608
P 1.530 2.149 -1.276
C -1.242 -2.599 1.562
H 2.022 -0.199 -0.730
C -0.575 3.010 0.279
O -0.966 3.924 -0.617
H -1.409 -3.196 2.445
O -0.582 3.198 1.470
C 2.561 2.503 0.200
C -0.530 -0.541 0.495
C -1.341 -2.387 -0.845
H -0.508 -0.895 2.618

Structure: CP(C)[C@@H](Nc1ccc([N+](=O)[O-])cc1)C(=O)O
Back to the piece.
I always make sure he has a long wind-down for both bed and naps and haven’t really changed what we do. We have a rather strict bedtime routine for both naps and nighttime.
He has a teddy which goes to bed with him, and he is very attached to his teddy and will always take it to bed with him, even if we forget to remind him, he will go find teddy
It isn’t a mantra cry as it is very much a protest/mummy’s leaving me cry/scream. SO it is a protest/separation thing-I think.
But how do I handle it?? It has gone on so long that I am stuck on what to do. There are no props to wean him off, and I can’t see that any APOP’ing will help me, cause there is nothing that really assists him in going to sleep (ie: rocking, feeding etc)
Does anyone have any ideas on what I can try next?? I just feel like we are so on the edge of it being CIO and I don’t want to go there. It is literally only 30 seocnds-1 min (a bit longer if he is OT) but it isn’t a nice space for him to be in right before bed time.
What follows is calculated results that someone left in the text.
/*
Computed conformers (isolated molecules, atoms numbered as in the SMILES, hydrogens last, ±0.4 kJ/mol):

CNc1c[nH]cc1S(=O)(=O)c1ccc(Cl)nn1

conformer: shape | relative energy (kJ/mol)
- 1: C1-N2-C3-C4 -15°; C6-C7-S8-O9 18°; C7-S8-C11-C12 -126°; hydrogen bond N2-H···O10 2.25 Å | 0.0
- 2: C1-N2-C3-C4 -14°; C6-C7-S8-O9 -137°; C7-S8-C11-C12 -117°; hydrogen bond N2-H···N17 2.25 Å | 1.1
- 3: C1-N2-C3-C4 16°; C6-C7-S8-O9 -154°; C7-S8-C11-C12 -148°; hydrogen bond N2-H···O9 2.22 Å | 5.6

CC(C)[C@H]1C[C@]2(S)C[C@H](/N=C\c3ccns3)C[C@@H]12

- 1: C1-C2-C4-C5 71°; C5-C6-S7-H29 -95°; C8-C9-N10-C11 154°; N10-C11-C12-C13 -175° | 0.0
- 2: C1-C2-C4-C5 70°; C5-C6-S7-H29 174°; C8-C9-N10-C11 99°; N10-C11-C12-C13 -30° | 3.1
- 3: C1-C2-C4-C5 69°; C5-C6-S7-H29 -102°; C8-C9-N10-C11 147°; N10-C11-C12-C13 28° | 4.1

CC(C)[C@H]1C[C@]2(S)C[C@@H](/N=C\c3ccns3)C[C@@H]12

- 1: C1-C2-C4-C5 -167°; C5-C6-S7-H29 172°; C8-C9-N10-C11 -88°; N10-C11-C12-C13 -175° | 0.0
- 2: C1-C2-C4-C5 71°; C5-C6-S7-H29 173°; C8-C9-N10-C11 -96°; N10-C11-C12-C13 33° | 5.1
- 3: C1-C2-C4-C5 70°; C5-C6-S7-H29 178°; C8-C9-N10-C11 -138°; N10-C11-C12-C13 -38° | 5.1

CC(C)[C@H]1C[C@@]2(S)C[C@H](/N=C/c3ccns3)C[C@@H]12

- 1: C1-C2-C4-C5 60°; C5-C6-S7-H29 -170°; C8-C9-N10-C11 123°; N10-C11-C12-C13 180° | 0.0
- 2: C1-C2-C4-C5 -176°; C5-C6-S7-H29 -44°; C8-C9-N10-C11 122°; N10-C11-C12-C13 179° | 1.7
- 3: C1-C2-C4-C5 66°; C5-C6-S7-H29 -164°; C8-C9-N10-C11 125°; N10-C11-C12-C13 179° | 5.2
- 4: C1-C2-C4-C5 -176°; C5-C6-S7-H29 70°; C8-C9-N10-C11 122°; N10-C11-C12-C13 0° | 6.0
- 5: C1-C2-C4-C5 -177°; C5-C6-S7-H29 -46°; C8-C9-N10-C11 124°; N10-C11-C12-C13 0° | 6.5

CC(C)[C@H]1C[C@@]2(S)C[C@H](/N=C\c3ccns3)C[C@H]12

- 1: C1-C2-C4-C5 -169°; C5-C6-S7-H29 -176°; C8-C9-N10-C11 148°; N10-C11-C12-C13 -173° | 0.0
- 2: C1-C2-C4-C5 -169°; C5-C6-S7-H29 -176°; C8-C9-N10-C11 140°; N10-C11-C12-C13 35° | 5.6
- 3: C1-C2-C4-C5 63°; C5-C6-S7-H29 -170°; C8-C9-N10-C11 93°; N10-C11-C12-C13 -29° | 12.7
- 4: C1-C2-C4-C5 68°; C5-C6-S7-H29 -178°; C8-C9-N10-C11 166°; N10-C11-C12-C13 -38° | 13.9

CC(=O)[C@H]1CC[C@H](C(F)(F)F)C1=O

- 1: C1-C2-C4-C5 167°; C6-C7-C8-F9 61° | 0.0
- 2: C1-C2-C4-C5 165°; C6-C7-C8-F9 174° | 0.7
- 3: C1-C2-C4-C5 167°; C6-C7-C8-F9 53° | 1.1
*/
-- end --
Any advice would be great